Prosthetic Vaginal Dilator- A Case Report
P Rasmi, T Padmanabhan, K Mohammed, M Maheswari, S Swarup
müllerian agenesis, primary amenorrhea, prosthetic vaginal dilator, vaginal stenosis
P Rasmi, T Padmanabhan, K Mohammed, M Maheswari, S Swarup. Prosthetic Vaginal Dilator- A Case Report. The Internet Journal of Gynecology and Obstetrics. 2010 Volume 15 Number 1.
Müllerian agenesis is a congenital malformation in women. It is characterized by a failure of the Müllerian ducts to develop, which results in a missing uterus and variable malformations of the vagina. It is also the second most common cause of primary amenorrhea. This clinical report describes the fabrication of prosthesis, by a maxillofacial prosthodontist that is used in the non surgical management of Müllerian agenesis to aid in the dilation of a narrow vaginal opening.
Müllerian agenesis is also referred to as CAUV (Congenital Absence of the Uterus and Vagina), MA (Müllerian Aplasia), GRES (Genital Renal Ear Syndrome), and MRKH (Mayer-Rokitansky-Küster-Hauser Syndrome). This syndrome is subdivided into two types: Type I (isolated) or Renal Dysplasia and Type II or MURCS association (Müllerian duct aplasia, Renal dysplasia and Cervical Somite anomalies)[1]. MRKH or Mayer-Rokitansky-Küster-Hauser Syndrome, was named after August Franz Joseph Karl Mayer, Carl Freiherr von Rokitansky, Hermann Küster, and G. A. Hauser[2]. It is a congenital malformation in women characterized by a failure of the Müllerian ducts to develop, resulting in a missing uterus and variable malformations of the vagina. Müllerian agenesis has been considered as a sporadic anomaly[3], but the increase in familial cases now supports the hypothesis of a genetic cause. It is transmitted as an autosomal dominant trait with incomplete penetrance and variable expressivity[4]. The Müllerian ducts (or paramesonephric ducts) are paired ducts of the embryo (tissue of mesoderm origin) that run down the lateral sides of the urogenital ridge and terminate at the Müllerian eminence in the primitive urogenital sinus. They are present in both sexes but in the females, they will develop to form the fallopian tubes, uterus, and the upper portion of the vagina, and in males they degenerate.
-- simulation data --
# Crystal structure (computed, machine-learned potential, ±0.03 eV per atom)

NaZrSnNbO6
Space group F-43m (No. 216), 40 atoms in the conventional cell
Cell: a = 8.072 Å
Na ×4 at 0.0000 0.0000 0.5000; neighbours 12 O at 2.85 Å
Zr ×4 at 0.2500 0.7500 0.7500; neighbours 6 O at 2.07 Å
Nb ×4 at 0.7500 0.7500 0.7500; neighbours 6 O at 1.97 Å
Sn ×4 at 0.5000 0.0000 0.5000; neighbours 12 O at 2.85 Å
O ×24 at 0.9939 0.7500 0.7500; neighbours 1 Nb at 1.97 Å, 1 Zr at 2.07 Å, 2 Sn at 2.85 Å, 2 Na at 2.85 Å
Volume 131.5 Å³ per formula unit, formation energy -26.27 eV per formula unit
Same arrangement of atoms: NaCoLaTbO6, KPrMnWO6, KCeNdMnO6, KLaEuSbO6

* * *

Crystal structures (calculated, ±0.05 eV per atom)

Sr3Ir2N4
Space group Pnma (No. 62), 36 atoms in the conventional cell
Cell: a = 6.215 Å, b = 10.357 Å, c = 8.926 Å
Sr ×4 at 0.3418 0.7500 0.1739
Sr ×8 at 0.5518 0.4093 0.1614
Ir ×8 at 0.5593 0.1194 0.4978
N ×8 at 0.7269 0.9699 0.4247
N ×4 at 0.3681 0.2500 0.3974
N ×4 at 0.8156 0.2500 0.4998
Volume 143.6 Å³ per formula unit, formation energy −2.18 eV per formula unit

Sr3Ir2N4
Space group C2 (No. 5), 36 atoms in the conventional cell
Cell: a = 11.205 Å, b = 9.362 Å, c = 5.511 Å, β = 92.37 °
Sr ×4 at 0.6198 0.3402 0.8056
Sr ×4 at 0.3839 0.6451 0.7015
Sr ×2 at 0.5000 0.0932 0.5000
Sr ×2 at 0.5000 0.9068 0.0000
Ir ×4 at 0.2710 0.8695 0.3285
Ir ×4 at 0.7351 0.1003 0.1669
N ×4 at 0.6016 0.3603 0.3025
N ×4 at 0.3824 0.7025 0.2226
N ×4 at 0.3363 0.9245 0.6740
N ×4 at 0.6691 0.0578 0.8283
Volume 144.4 Å³ per formula unit, formation energy −1.12 eV per formula unit

SrIrN2
Space group P2_1/c (No. 14), 16 atoms in the conventional cell
Cell: a = 6.065 Å, b = 8.156 Å, c = 5.208 Å, β = 108.66 °
Sr ×4 at 0.3289 0.9031 0.6584
Ir ×4 at 0.1161 0.3554 0.5387
N ×4 at 0.2185 0.9027 0.1029
N ×4 at 0.2811 0.3142 0.9352
Volume 61.0 Å³ per formula unit, formation energy 0.15 eV per formula unit

Sr4IrN4
Space group P-1 (No. 2), 18 atoms in the conventional cell
Cell: a = 6.204 Å, b = 6.284 Å, c = 8.957 Å, α = 88.88 °, β = 71.69 °, γ = 74.02 °
Sr ×2 at 0.7201 0.7999 0.8551
Sr ×2 at 0.1595 0.7054 0.0105
Sr ×2 at 0.0061 0.7543 0.3938
Sr ×2 at 0.5974 0.2337 0.3773
Ir ×2 at 0.5669 0.7318 0.2454
N ×2 at 0.3006 0.9823 0.3836
N ×2 at 0.7374 0.9661 0.1375
N ×2 at 0.4094 0.5298 0.2110
N ×2 at 0.1215 0.4994 0.7707
Volume 158.9 Å³ per formula unit, formation energy −3.40 eV per formula unit
-- end --
It is reported to occur as a case in 4000-10,000 live female births. It is the second most common cause of primary amenorrhea[2] [5] [6]. Generally patients with Müllerian agenesis present with primary amenorrhea, presenting with are 46 XX karyotype [7] with normal functioning ovaries and no signs of androgen excess. [8]. In the year 1969 J.M. Tanner studied the development of female secondary sexual characteristics on the basis of height, breast development and pubic hair and classified them into 5 stages[9]. Based on this classification, these patients are categorized under Tanner stage 5 which includes completed puberty with typical secondary female sexual characteristics such as pubic hair and breast development. A normal external genitilia with a reduced vaginal opening measuring about 2-7 cm deep referred to as the vaginal dimple, is also seen. Other less common symptoms include, renal problems, loss of hearing, and skeletal malformations. Typically, the vagina is shortened. Medical examination supported by gynaecologic ultrasonography demonstrates a complete or partial absence of the cervix, uterus, and vagina[6] [10] [11]. The treatment involves the creation of a neovagina which allows the patient to perform sexual intercourse with her partner. As this syndrome can cause severe psychological stress in a young woman, it is essential for the patients and their families to attend counselling before proceeding for treatment[1]. Family history also plays an important role in the examination process. Basile et al have stated that 30- 40 % of patients with MRKH syndrome are associated with congenital anomalies of upper urinary tract. It has also been stated in their study that 40- 50- % patients were associated with renal agenesis or pelvic kidney (ectopic kidney) [12]. Hence these patients and their relatives must be investigated for abnormal renal conditions. Based on the family history the patient must undergo diagnostic tests such as urography and CT scan of the abdomen[12]. Apart from these, there are other diagnostic methods to confirm the presence of this syndrome, some of them being transabdominal ultrasonography, MRI, celioscopy, and the biologic status of the patient. Amongst these the 3 dimensional ultrasound may be a more sensitive diagnostic tool[13].The differential diagnosis of this syndrome includes the congenital absence of the uterus and vagina (aplasia or agenesis), isolated vaginal atresia, WNT4 defects, and androgen insensitivity syndrome AIS or Müllerian derivative aplasia[14].WNT4 is another developmental gene, belonging to the WNT family of genes that regulate cell and tissue growth and differentiation during embryogenesis.[1].
The use of a vaginal dilator is a non surgical method of management for patients with complete Müllerian agenesis. A maxillofacial prosthodontist plays an important role in the non surgical management, as the fabrication of the vaginal dilator is done by the prosthodontist. Surgery is another mode of treatment following which prosthetic dilators are still necessary to prevent vaginal stenosis.
Case Report
A 25 year old female was referred to the Department of Prosthodontics, at Faculty of Dental Sciences, Porur, Chennai, India, from the Department of Obstetrics and Gynaecology, Sri Ramachandra University, Porur, Chennai, India for the fabrication of a prosthetic vaginal dilator. The clinical examination was carried out by the gynaecologist along with the prosthodontist. The patient was diagnosed with complete Müllerian agenesis karyotype 46xx, with normal secondary sexual characteristics. A clinical examination revealed a vaginal opening measuring 0.75 cm in diameter. The diagnosis, treatment plan, duration of the treatment as well as the cost were explained and discussed with the patient and her attendee. The treatment plan was to gradually dilate the vaginal opening to allow normal sexual function. To accomplish this, customised acrylic resin stents were made, with increasing measurements over a period of four months. After procuring a written consent from the patient, the treatment was commenced.
The measurements obtained were sent to the Department of Prosthodontics. A wax pattern (Hindustan Modelling Wax, India) was fabricated which was flasked, dewaxed, and processed in acrylic resin (DPI, Heat cure). The prosthesis was cylindrical, narrowing on the top to allow ease in insertion and a base to help in the removal. The fabricated prosthesis was trimmed, finished and highly polished to achieve an even and smooth surface.
[calculated results, not part of this article]
# Crystal structure (calculated, ±0.7 kcal/mol per atom)

Zn2MoWO6
Space group R3 (No. 146), 30 atoms in the conventional cell
Cell: a = 5.237 Å, c = 13.772 Å
Zn ×3; neighbours 3 O at 1.94 Å
Zn ×3; neighbours 3 O at 1.98 Å
Mo ×3; neighbours 6 O at 2.08 Å
W ×3; neighbours 6 O at 1.95–1.99 Å
O ×9; neighbours 1 W at 1.95 Å, 1 Zn at 1.98 Å, 1 Mo at 2.08 Å
O ×9; neighbours 1 Zn at 1.94 Å, 1 W at 1.99 Å, 1 Mo at 2.09 Å
Volume 109.0 Å³ per formula unit, formation energy −414 kcal/mol
-- end --
During the first session the patient was given a vaginal dilator measuring 2.5 cm in length and 1cm in width. The patient was advised to use the prosthesis with the help of a lubricant Kyjelly to allow easy and less painful insertion for duration of 4- 5 hours a day for a period of one month. Retention and pressure was applied and maintained by the use of tight underwear. She was also instructed to maintain good personal hygiene and of that of the stent. A thorough wash under fast running water and cleansing with a mild detergent was advised before and after usage to prevent fungal growth. On reviewing after a period of one month the patient was found to be using the dilator with comfort. Sequentially the measurements were increased to (length x width) 3.5 x 1.5cm, 4 x 1.5cm and finally 7.5 x 2cm over a period of three months. The initial prosthesis was relined to achieve the new measurement. To achieve this, the prosthesis was roughened by the use of sand paper, then covered by wax till the desired measurements of 3.5x1.5cm were achieved, then it was flasked, dewaxed and processed (Fig 1). The final relined prosthesis was then trimmed, finished and highly polished (Fig 2). As per the treatment plan, the patient was reviewed after a period of one month and given a newly relined prosthesis measuring 4x1.5cm (Fig 3). After a total of four months the patient was given a final prosthesis measuring 7.5x2cm (Fig 4). This was used for another month. On reviewing, the patient was found to have a vaginal opening measuring 7.5x2cms.
Müllerian agenesis is a rare condition being the second most common cause for primary amenorrhea[2]. Müllerian agenesis is the cause for 15% of the cases of primary amenorrhea[15]. Amenorrhea, which is the absence of menses, may be temporary or permanent in some cases. It is classified as primary or secondary amenorrhea. Primary amenorrhea is the absence of menarche up to the age of 16 years and secondary amenorrhea refers to the absence of more than 3 cycles of menses.[6] [16].
There are several treatment options to treat Müllerian agenesis. Primarily, it is important that the patient and family undergo counselling so as to educate the patient and motivate them for treatment. The treatment options include the
There are various
The non surgical creation of a neovagina with the help of prosthetic vaginal dilators is usually the first line of treatment if suitable[1]. Dilators are often helpful in widening a narrowed vagina, without resorting to surgery. It is a preferred mode of treatment as it is a more affordable method. Compared to surgical methods, non surgical vaginal dilation has the advantage of low morbidity, the creation of a more physiological milieu and no surgical scarring[21]. The vaginal tissues become softer and more pliable over a period of time, gradually developing in regions previously undeveloped or where it is rather narrow. Sitting on a race bicycle seat stool is an alternative for vaginal dilatation[6] [16]. Surgical treatment should be considered only when the patient can participate in the decision making wishes to become sexually active and is highly motivated to use a vaginal prosthesis for several months after surgery[24][25]. Following vaginal surgery, it may also be necessary to use dilators to keep the tissues around the operation site healthy.
Over the years various studies have shown success in patients with MRKH syndrome being treated by the non surgical approach. Costa et al (1997) [21] [26] reported 87- 91%, Robson and Oliver (2000) [21] 27] reported 64%, and Robert C P (2001) [20] [21], more than 90% were able to achieve anatomic and functional success by vaginal dilatation[6] [20].
Prosthetic vaginal dilators made with acrylic resin tend to be heavier than those made with silicon material. Acrylic resin is a harder material as compared to silicon. Silicon though a softer material, due to its flexible property over acrylic resin, may cause a failure to achieve the desired size of the vagina. Also considering the patients financial background, acrylic resin was the material of choice. The fabrication of an acrylic resin stent is less tedious, as it also permits relining, hence reducing expense. It is also easy to keep clean, preventing any deposition, allowing for better hygiene.
The vaginal tissue is an elastic tissue that has the tendency to expand during the insertion of a dilator. However, it takes several months to achieve this goal. The 25 year old female patient who was referred to the Department of Prosthodontics, Faculty of Dental Sciences, Porur, Chennai, India was reviewed after a period of four months. She was found to have a vaginal opening measuring 7.5cm in length and 2 cm in width. The desired measurements were achieved economically with the help of a highly polished acrylic resin dilator. The patient reported back for a routine examination one month after the completion of her treatment. External examination revealed a satisfactory vaginal opening, and her personal history revealed a comfortable sexual life with her husband.
I would like to personally thank Professor Usha Rani, Department of Obstetrics and Gynaecology, Sri Ramachandra University, Porur, Chennai, India for her untiring support.